[Material]
<<<
**Electron affinities of radicals, computed (gas phase, 298.15 K, ±0.03 eV)**

| radical | anion | electron affinity (eV) |
| --- | --- | --- |
| [NH]CCOC(=O)c1cccc(C(=O)O)c1 | [NH-]CCOC(=O)c1cccc(C(=O)O)c1 | 1.208 |
| [O]c1cocc1[N+](=O)[O-] | O=[N+]([O-])c1cocc1[O-] | 2.684 |
| NCCOC(=O)c1cccc(C([O])=O)c1 | NCCOC(=O)c1cccc(C(=O)[O-])c1 | 3.853 |


**Bonds broken and formed, calculated (gas phase, 298.15 K, bond dissociation enthalpies in kcal/mol, machine-learned potential, ±0.5 kcal/mol)**

NC(=O)n1nncc1F + [H][H] (hydrogen) -> N (ammonia) + O=Cn1nncc1F; broken N-C in NC(=O)n1nncc1F 107.1, H-H in [H][H] (hydrogen) 104.1; formed N-H in N (ammonia) 107.2, C-H in O=Cn1nncc1F 98.2; ΔH 211.2 - 205.4 = 5.8 kcal/mol

NC(C=O)c1ccoc1 + ClCl (chlorine) -> NC(Cl)(C=O)c1ccoc1 + Cl (hydrogen chloride); broken C-H in NC(C=O)c1ccoc1 69.0, Cl-Cl in ClCl (chlorine) 57.8; formed C-Cl in NC(Cl)(C=O)c1ccoc1 58.3, H-Cl in Cl (hydrogen chloride) 103.0; ΔH 126.8 - 161.3 = -34.5 kcal/mol

NC(CF)(c1nnsn1)c1nnc([N+](=O)[O-])o1 + [H][H] (hydrogen) -> CF (fluoromethane) + NC(c1nnsn1)c1nnc([N+](=O)[O-])o1; broken C-C in NC(CF)(c1nnsn1)c1nnc([N+](=O)[O-])o1 62.4, H-H in [H][H] (hydrogen) 104.1; formed C-H in CF (fluoromethane) 101.0, C-H in NC(c1nnsn1)c1nnc([N+](=O)[O-])o1 70.3; ΔH 166.5 - 171.3 = -4.8 kcal/mol

NC(CO)C1CC1 + CCl (chloromethane) -> CC(N)(CO)C1CC1 + Cl (hydrogen chloride); broken C-H in NC(CO)C1CC1 92.5, C-Cl in CCl (chloromethane) 83.6; formed C-C in CC(N)(CO)C1CC1 83.2, H-Cl in Cl (hydrogen chloride) 103.0; ΔH 176.1 - 186.2 = -10.1 kcal/mol


# Isomers of C7H13BN2O3 (computed, gas phase, 298.15 K, from a machine-learned potential, ±0.01 eV)

| isomer | relative enthalpy (eV) |
| --- | --- |
| C=C[C@H](N/C=C\NC(C)=O)B(O)O | 0.000 |
| C=C[C@H](N/C=C/NC(C)=O)B(O)O | 0.130 |
>>>

[Request]
Write out the material further up again, unchanged.

[Reply]
**Electron affinities of radicals, computed (gas phase, 298.15 K, ±0.03 eV)**

| radical | anion | electron affinity (eV) |
| --- | --- | --- |
| [NH]CCOC(=O)c1cccc(C(=O)O)c1 | [NH-]CCOC(=O)c1cccc(C(=O)O)c1 | 1.208 |
| [O]c1cocc1[N+](=O)[O-] | O=[N+]([O-])c1cocc1[O-] | 2.684 |
| NCCOC(=O)c1cccc(C([O])=O)c1 | NCCOC(=O)c1cccc(C(=O)[O-])c1 | 3.853 |


**Bonds broken and formed, calculated (gas phase, 298.15 K, bond dissociation enthalpies in kcal/mol, machine-learned potential, ±0.5 kcal/mol)**

NC(=O)n1nncc1F + [H][H] (hydrogen) -> N (ammonia) + O=Cn1nncc1F; broken N-C in NC(=O)n1nncc1F 107.1, H-H in [H][H] (hydrogen) 104.1; formed N-H in N (ammonia) 107.2, C-H in O=Cn1nncc1F 98.2; ΔH 211.2 - 205.4 = 5.8 kcal/mol

NC(C=O)c1ccoc1 + ClCl (chlorine) -> NC(Cl)(C=O)c1ccoc1 + Cl (hydrogen chloride); broken C-H in NC(C=O)c1ccoc1 69.0, Cl-Cl in ClCl (chlorine) 57.8; formed C-Cl in NC(Cl)(C=O)c1ccoc1 58.3, H-Cl in Cl (hydrogen chloride) 103.0; ΔH 126.8 - 161.3 = -34.5 kcal/mol

NC(CF)(c1nnsn1)c1nnc([N+](=O)[O-])o1 + [H][H] (hydrogen) -> CF (fluoromethane) + NC(c1nnsn1)c1nnc([N+](=O)[O-])o1; broken C-C in NC(CF)(c1nnsn1)c1nnc([N+](=O)[O-])o1 62.4, H-H in [H][H] (hydrogen) 104.1; formed C-H in CF (fluoromethane) 101.0, C-H in NC(c1nnsn1)c1nnc([N+](=O)[O-])o1 70.3; ΔH 166.5 - 171.3 = -4.8 kcal/mol

NC(CO)C1CC1 + CCl (chloromethane) -> CC(N)(CO)C1CC1 + Cl (hydrogen chloride); broken C-H in NC(CO)C1CC1 92.5, C-Cl in CCl (chloromethane) 83.6; formed C-C in CC(N)(CO)C1CC1 83.2, H-Cl in Cl (hydrogen chloride) 103.0; ΔH 176.1 - 186.2 = -10.1 kcal/mol


# Isomers of C7H13BN2O3 (computed, gas phase, 298.15 K, from a machine-learned potential, ±0.01 eV)

| isomer | relative enthalpy (eV) |
| --- | --- |
| C=C[C@H](N/C=C\NC(C)=O)B(O)O | 0.000 |
| C=C[C@H](N/C=C/NC(C)=O)B(O)O | 0.130 |

From The Thornveld Hitler’s Spies: Secret Agents and the Intelligence War in South Africa, 1939–1945 – Welcome

Evert Kleynhans, Hitler’s Spies: Secret Agents and the Intelligence War in South Africa,1939–1945 (Johannesburg: Jonathan Ball, 2021)

MILITARY history does not have a fashionable profile and tends to be circumscribed, but Evert Kleynhans argues for greater relevance if it is put into socio-economic context. The focus of his book is somewhat narrower than its title suggests. Based on a long-restricted Potchefstroom archive, it is basically an investigation of the extent of Ossewa Brandwag (OB) communication with Germany during World War II.

After South Africa’s delayed declaration of hostilities in September 1939, German diplomats decamped to Lourenço Marques (LM), a wartime hotbed of intrigue from which Consul-General Paul Trompke and Abwehr officer Luitpold Werz ran a very active network. They were hampered by a number of technical challenges such as poor wireless links with Berlin; but aided by close proximity to the porous South Africa border and that country’s numerous anti-war movements of which the OB and its paramilitary Stormjaers were the most significant by far. A further asset was long-term resident German nationals and other anti-British, Nazi sympathisers.

The earliest German agents were couriers such as Marietjie and Will Radley or spies who claimed to be monitoring South African harbours and supplying naval intelligence. The first significant agent, infiltrated from Portuguese East Africa, was Hans Rooseboom, extricated from Leeuwkop internment camp by the OB; but subsequently discarded by them over use of the information he collected, although his network seems to have lived on. He was replaced by Lothar Sittig.

Sittig was a man of enormous resourcefulness. Interned at Leeuwkop, he escaped and was exfiltrated to LM by the Greyshirts. By January 1942, briefed by Werz, he re-entered South Africa (bizarrely by cycle), was re-interned at Baviaanspoort and escaped again into an underground existence that was to end only in 1948. In the meantime he successfully carried out Werz’s instructions, setting up an operation known as Felix later assisted by another LM agent Nils Pasche. Its greatest technical achievement was to build and successfully operate a wireless transmitter capable of reaching Berlin. This was assisted by a renegade Post Office engineer, Reijer Groeneveld, who used parts from a stolen hospital diathermy machine. Until it became operational from farms around Vryburg, wireless communication of coded messages was maintained with LM assisted by fictitious death notices placed in The Star. The Felix operation lasted from mid-1942 until mid-1944.

It has been suggested that information provided contributed to U-boat sinkings of Allied shipping off the South African coast, but it would have dated too rapidly. If intelligence about the North African Torch landings was compromised, it was probably ignored. Most transmissions concerned low-grade information of little value to the German war effort. Sittig’s network and technical triumphs were largely of benefit to the OB propaganda machine enabling its astute leader J.F.J. (Hans) van Rensburg to have his speeches broadcast to South Africa from Radio Zeesen.

Van Rensburg played a canny wartime role. He communicated with the enemy sufficiently thoroughly to elicit favourable treatment from a German victor. But he and Heimer Anderson controlled the flow of information to ensure that no South African service personnel were endangered. Van Rensburg was able to cover himself with the protective clothing of Afrikaner patriot.

British intelligence monitored all wireless traffic for source location and content. The latter was decoded by the Government Code and Cipher Service more generally referred to as Bletchley. The HF/DF (huff duff) interception network provided rough locations. But raids proved fruitless because of what the British described as an incompetent and corrupt (that is, infiltrated and subverted) police force and an unco-operative and hostile local population. MI5 had a clear picture of the German operation in southern Africa, but was unable to roll it up.

Prime Minister Jan Smuts believed, with good reason, that Felix was ineffective and that the best way to deal with the far Right was largely to ignore it. Kleynhans mentions the possibility that Smuts may have had a deal of some sort with Van Rensburg, but does not elaborate. The OB leader was undoubtedly expert at hedging his bets.

After the war two South African missions visited Europe: Rein to investigate questionable activity by prisoners-of-war; and Barrett to look at the activities of disloyal South African citizens and residents. The second mission included the police officer George Visser who would thirty years later write an account of the OB. With considerable effort, a significant amount of relevant documentary evidence was retrieved, including German signals from LM.

It was generally agreed that there was a prima facie case of treason against Van Rensburg. Both Smuts and, after 1948, Prime Minister D.F. Malan for differing political reasons declined to bring charges. Malan had been the target of early unsuccessful German attempts to make contact from LM. All copies of the Barrett report were requisitioned by the Malan government and thought for many years to have been lost to posterity; but Kleynhans located a sole survivor in the archived papers of C.R. Swart.

This book comes to the same general conclusion as the British immediately after the war: the efforts of German agents operating in South Africa had little or no military significance. While U-boats and surface raiders sank 900,000 tons of Allied shipping in South African waters this was only 5% of global losses. The intelligence sent to Berlin by various routes had more to do with the political conflict within the Union. This conclusion nevertheless raises the questions why transmissions were able to continue and how spies managed to stay operational. Apart from considerable popular support for subversion, the answer seems to lie with tension between British and South African authorities; rivalries, deception and local jealousies.

This is a fascinating book through which Kleynhans justifies his defence of military history. It does touch on other forms of enemy activity such as planned U-boat landings, but leaves open the broader canvas of sabotage designed to subvert the Allied war effort. Perhaps one disappointment is that there is no account of what happened in later life to the central characters.